Given.
## Relaxed crystal structures (computed, from a machine-learned potential, ±0.03 eV per atom)

### Cd2MnS3
Space group Cm (No. 8), 24 atoms in the conventional cell
Cell: a = 15.013 Å, b = 4.085 Å, c = 9.690 Å, β = 105.08 °
Mn ×2 at 0.0950 0.0000 0.5686; neighbours 4 S at 2.44 Å
Mn ×2 at 0.4309 0.0000 0.2396; neighbours 4 S at 2.44 Å
Cd ×2 at 0.1518 0.0000 0.1828; neighbours 4 S at 2.52 Å
Cd ×2 at 0.4877 0.0000 0.8469; neighbours 4 S at 2.51–2.53 Å
Cd ×2 at 0.3200 0.5000 0.5106; neighbours 4 S at 2.51–2.53 Å
Cd ×2 at 0.2627 0.5000 0.9034; neighbours 4 S at 2.52 Å
S ×2 at 0.2817 0.0000 0.0619; neighbours 1 Mn at 2.44 Å, 3 Cd at 2.52 Å
S ×2 at 0.1111 0.5000 0.7127; neighbours 2 Mn at 2.45 Å, 2 Cd at 2.53 Å
S ×2 at 0.4480 0.5000 0.3844; neighbours 3 Mn at 2.45 Å, 1 Cd at 2.53 Å
S ×2 at 0.3894 0.5000 0.7762; neighbours 4 Cd at 2.51 Å
S ×2 at 0.2195 0.0000 0.4490; neighbours 1 Mn at 2.44 Å, 3 Cd at 2.52 Å
S ×2 at 0.0522 0.5000 0.1139; neighbours 1 Mn at 2.44 Å, 3 Cd at 2.52 Å
Volume 143.4 Å³ per formula unit, formation energy -5.42 eV per formula unit

### CdMnS2
Space group R3m (No. 160), 12 atoms in the conventional cell
Cell: a = 4.050 Å, c = 19.800 Å
Mn ×3 at 0.6667 0.3333 0.8323; neighbours 4 S at 2.43–2.45 Å
Cd ×3 at 0.3333 0.6667 0.6677; neighbours 4 S at 2.51 Å
S ×3 at 0.3333 0.6667 0.7951; neighbours 3 Mn at 2.45 Å, 1 Cd at 2.52 Å
S ×3 at 0.6667 0.3333 0.9549; neighbours 1 Mn at 2.43 Å, 3 Cd at 2.51 Å
Volume 93.7 Å³ per formula unit, formation energy -3.81 eV per formula unit
Same arrangement of atoms: MnVN2, ZnFeS2, ZnMnSe2, CdFeS2

### Cd4MnS5
Space group Cm (No. 8), 40 atoms in the conventional cell
Cell: a = 25.121 Å, b = 4.102 Å, c = 9.730 Å, β = 104.82 °
Mn ×2 at 0.1304 0.0000 0.7225; neighbours 4 S at 2.44–2.45 Å
Mn ×2 at 0.3304 0.0000 0.3237; neighbours 4 S at 2.44 Å
Cd ×2 at 0.1642 0.0000 0.1559; neighbours 4 S at 2.51 Å
Cd ×2 at 0.3628 0.0000 0.7539; neighbours 4 S at 2.51 Å
Cd ×2 at 0.0632 0.5000 0.3589; neighbours 4 S at 2.51 Å
Cd ×2 at 0.2617 0.5000 0.9558; neighbours 4 S at 2.52 Å
Cd ×2 at 0.4627 0.5000 0.5541; neighbours 4 S at 2.52–2.53 Å
Cd ×2 at 0.0314 0.5000 0.9241; neighbours 4 S at 2.52 Å
Cd ×2 at 0.2300 0.5000 0.5250; neighbours 4 S at 2.52 Å
Cd ×2 at 0.4285 0.5000 0.1240; neighbours 4 S at 2.52 Å
S ×2 at 0.0900 0.0000 0.9249; neighbours 1 Mn at 2.44 Å, 3 Cd at 2.52 Å
S ×2 at 0.2884 0.0000 0.5237; neighbours 1 Mn at 2.44 Å, 3 Cd at 2.52 Å
S ×2 at 0.4876 0.0000 0.1309; neighbours 4 Cd at 2.52 Å
S ×2 at 0.1847 0.5000 0.7295; neighbours 2 Mn at 2.45 Å, 2 Cd at 2.53 Å
S ×2 at 0.3844 0.5000 0.3305; neighbours 2 Mn at 2.45 Å, 2 Cd at 2.53 Å
S ×2 at 0.1543 0.5000 0.2967; neighbours 4 Cd at 2.51 Å
S ×2 at 0.3533 0.5000 0.8951; neighbours 4 Cd at 2.51 Å
S ×2 at 0.0564 0.0000 0.5039; neighbours 1 Mn at 2.44 Å, 3 Cd at 2.52 Å
S ×2 at 0.2573 0.0000 0.1033; neighbours 1 Mn at 2.44 Å, 3 Cd at 2.52 Å
S ×2 at 0.4549 0.0000 0.6974; neighbours 4 Cd at 2.51 Å
Volume 242.3 Å³ per formula unit, formation energy -8.62 eV per formula unit

### CdMn4S5
Space group R-3m (No. 166), 30 atoms in the conventional cell
Cell: a = 3.704 Å, c = 45.437 Å
Mn ×6 at 0.3333 0.6667 0.0682; neighbours 6 S at 2.60 Å
Mn ×6 at 0.6667 0.3333 0.1339; neighbours 6 S at 2.61 Å
Cd ×3 at 0.6667 0.3333 0.3333; neighbours 6 S at 2.68 Å
S ×6 at 0.0000 0.0000 0.2976; neighbours 3 Mn at 2.60 Å, 3 Cd at 2.68 Å
S ×3 at 0.3333 0.6667 0.1667; neighbours 6 Mn at 2.61 Å
S ×6 at 0.6667 0.3333 0.2323; neighbours 6 Mn at 2.61 Å

Exercise.
Repeat everything further up word for word.

Solution.
## Relaxed crystal structures (computed, from a machine-learned potential, ±0.03 eV per atom)

### Cd2MnS3
Space group Cm (No. 8), 24 atoms in the conventional cell
Cell: a = 15.013 Å, b = 4.085 Å, c = 9.690 Å, β = 105.08 °
Mn ×2 at 0.0950 0.0000 0.5686; neighbours 4 S at 2.44 Å
Mn ×2 at 0.4309 0.0000 0.2396; neighbours 4 S at 2.44 Å
Cd ×2 at 0.1518 0.0000 0.1828; neighbours 4 S at 2.52 Å
Cd ×2 at 0.4877 0.0000 0.8469; neighbours 4 S at 2.51–2.53 Å
Cd ×2 at 0.3200 0.5000 0.5106; neighbours 4 S at 2.51–2.53 Å
Cd ×2 at 0.2627 0.5000 0.9034; neighbours 4 S at 2.52 Å
S ×2 at 0.2817 0.0000 0.0619; neighbours 1 Mn at 2.44 Å, 3 Cd at 2.52 Å
S ×2 at 0.1111 0.5000 0.7127; neighbours 2 Mn at 2.45 Å, 2 Cd at 2.53 Å
S ×2 at 0.4480 0.5000 0.3844; neighbours 3 Mn at 2.45 Å, 1 Cd at 2.53 Å
S ×2 at 0.3894 0.5000 0.7762; neighbours 4 Cd at 2.51 Å
S ×2 at 0.2195 0.0000 0.4490; neighbours 1 Mn at 2.44 Å, 3 Cd at 2.52 Å
S ×2 at 0.0522 0.5000 0.1139; neighbours 1 Mn at 2.44 Å, 3 Cd at 2.52 Å
Volume 143.4 Å³ per formula unit, formation energy -5.42 eV per formula unit

### CdMnS2
Space group R3m (No. 160), 12 atoms in the conventional cell
Cell: a = 4.050 Å, c = 19.800 Å
Mn ×3 at 0.6667 0.3333 0.8323; neighbours 4 S at 2.43–2.45 Å
Cd ×3 at 0.3333 0.6667 0.6677; neighbours 4 S at 2.51 Å
S ×3 at 0.3333 0.6667 0.7951; neighbours 3 Mn at 2.45 Å, 1 Cd at 2.52 Å
S ×3 at 0.6667 0.3333 0.9549; neighbours 1 Mn at 2.43 Å, 3 Cd at 2.51 Å
Volume 93.7 Å³ per formula unit, formation energy -3.81 eV per formula unit
Same arrangement of atoms: MnVN2, ZnFeS2, ZnMnSe2, CdFeS2

### Cd4MnS5
Space group Cm (No. 8), 40 atoms in the conventional cell
Cell: a = 25.121 Å, b = 4.102 Å, c = 9.730 Å, β = 104.82 °
Mn ×2 at 0.1304 0.0000 0.7225; neighbours 4 S at 2.44–2.45 Å
Mn ×2 at 0.3304 0.0000 0.3237; neighbours 4 S at 2.44 Å
Cd ×2 at 0.1642 0.0000 0.1559; neighbours 4 S at 2.51 Å
Cd ×2 at 0.3628 0.0000 0.7539; neighbours 4 S at 2.51 Å
Cd ×2 at 0.0632 0.5000 0.3589; neighbours 4 S at 2.51 Å
Cd ×2 at 0.2617 0.5000 0.9558; neighbours 4 S at 2.52 Å
Cd ×2 at 0.4627 0.5000 0.5541; neighbours 4 S at 2.52–2.53 Å
Cd ×2 at 0.0314 0.5000 0.9241; neighbours 4 S at 2.52 Å
Cd ×2 at 0.2300 0.5000 0.5250; neighbours 4 S at 2.52 Å
Cd ×2 at 0.4285 0.5000 0.1240; neighbours 4 S at 2.52 Å
S ×2 at 0.0900 0.0000 0.9249; neighbours 1 Mn at 2.44 Å, 3 Cd at 2.52 Å
S ×2 at 0.2884 0.0000 0.5237; neighbours 1 Mn at 2.44 Å, 3 Cd at 2.52 Å
S ×2 at 0.4876 0.0000 0.1309; neighbours 4 Cd at 2.52 Å
S ×2 at 0.1847 0.5000 0.7295; neighbours 2 Mn at 2.45 Å, 2 Cd at 2.53 Å
S ×2 at 0.3844 0.5000 0.3305; neighbours 2 Mn at 2.45 Å, 2 Cd at 2.53 Å
S ×2 at 0.1543 0.5000 0.2967; neighbours 4 Cd at 2.51 Å
S ×2 at 0.3533 0.5000 0.8951; neighbours 4 Cd at 2.51 Å
S ×2 at 0.0564 0.0000 0.5039; neighbours 1 Mn at 2.44 Å, 3 Cd at 2.52 Å
S ×2 at 0.2573 0.0000 0.1033; neighbours 1 Mn at 2.44 Å, 3 Cd at 2.52 Å
S ×2 at 0.4549 0.0000 0.6974; neighbours 4 Cd at 2.51 Å
Volume 242.3 Å³ per formula unit, formation energy -8.62 eV per formula unit

### CdMn4S5
Space group R-3m (No. 166), 30 atoms in the conventional cell
Cell: a = 3.704 Å, c = 45.437 Å
Mn ×6 at 0.3333 0.6667 0.0682; neighbours 6 S at 2.60 Å
Mn ×6 at 0.6667 0.3333 0.1339; neighbours 6 S at 2.61 Å
Cd ×3 at 0.6667 0.3333 0.3333; neighbours 6 S at 2.68 Å
S ×6 at 0.0000 0.0000 0.2976; neighbours 3 Mn at 2.60 Å, 3 Cd at 2.68 Å
S ×3 at 0.3333 0.6667 0.1667; neighbours 6 Mn at 2.61 Å
S ×6 at 0.6667 0.3333 0.2323; neighbours 6 Mn at 2.61 Å